Tuesday, May 19, 2020

Week 6

Mon 27th April

Looking for a bit of variation I take the path along the side of the Hulton Estate. Peel Holdings had big plans to transform this area into a championship golf course ready for the Ryder Cup in 2030/2034 here's the glossy website https://www.hultonpark.co.uk/ . Lots of local opposition, and here's the website https://www.hearthulton.com/ . All things on hold for now.

There isn't ROW access across the park, but the woods at the SE corner were a nice run on a warm day.

Tues 28th April

News from Tenerife that Dad has had another wander. Search party sent out again, but this time he arrived back by himself in a taxi. The care team have been onto Doctor who has agreed to try him with some 'drops' to help calm any agitation, normally would require a 'face to face' consultation. What may help is some of the dementia drugs, but these can't be prescribed without a diagnosis, diagnosis requires a scan among other things. That would have been due to be done last week, but cancelled due to Coronavirus.

Friend confirms that funeral for her Mother to go ahead on 5th May. 10 Mourners allowed in Crematorium for Service. Have a long chat about Dad and compare, much of the things I had managed to get in place to help Mum and Dad have been down to the advice received. Really appreciate the support.

Weds 29th April

Government deadline for their 100000 swabs a day is fast approaching. Our team at the Etihad now has competition from a larger 'drivethru'  pop-up site, located on one of the larger carparks. Cars are using the same entrance causing confusion for drivers. Reports of new site 'pinching' customers. All sounds a bit Fred Karno's, glad to be located where I am.

Thurs 30th April

100000. Won't last! Getting to really know our team swabbing, we have a laugh and joke so it's not all serious stuff. Getting used to sharing lots of good stuff via WhatsApp, which is new to me, but apparently used a lot among the other community teams.

Had someone turn up in a minibus to have a swab, nearly demolished the porch structure. Luckily the security guard spotted that it'd be to high to go underneath. Send a message to Property Services to have some height restriction notices put up. Entering a new month tomorrow, things starting to feel a little permanent now, the 'new normal'.

Friday 1st May

Decide to head out West today, along Lock Lane to explore a few footpaths around Lostock.

Thankfully no cows to negotiate in the fields just North of the Motorway. Just over 10K

[numbers from a calculation, not part of this page]
____________
Computed deprotonation enthalpies (isolated molecules, 298.15 K, machine-learned potential, ±0.5 kcal/mol)

CSc1c[nH]c(C(N)=O)n1:

ion formed: atom, deprotonation enthalpy (kcal/mol)
CSc1c[n-]c(C(N)=O)n1: N, 337.5
CSc1c[nH]c(C([NH-])=O)n1: N, 353.3

CSc1c[nH]c(C)n1:

CSc1c[n-]c(C)n1: N, 343.8

CSc1c[nH]c(CN)n1:

CSc1c[n-]c(CN)n1: N, 341.6

-----

Enthalpies of homolysis (computed, gas phase, 298.15 K, ±0.02 eV):

CC(=O)OCCOC=O:

bond: radicals formed; enthalpy of homolysis (eV)
- C-C: [CH3] + O=[C]OCCOC=O; 4.143
- C-O: C[C]=O + [O]CCOC=O; 4.393
- C-O: CC([O])=O + [CH2]COC=O; 3.898
- C-C: [CH2]OC(C)=O + [CH2]OC=O; 3.888
- C-O: [CH2]COC(C)=O + [O]C=O; 4.027
- C-O: CC(=O)OCC[O] + [CH]=O; 4.380
- C-H: [CH2]C(=O)OCCOC=O + [H]; 4.300
- C-H: CC(=O)O[CH]COC=O + [H]; 4.286
- C-H: CC(=O)OC[CH]OC=O + [H]; 4.304
- C-H: CC(=O)OCCO[C]=O + [H]; 4.304

CC(C)(C)CCOC=O:

- C-C: [CH3] + C[C](C)CCOC=O; 3.750
- C-C: C[C](C)C + [CH2]COC=O; 3.758
- C-C: [CH2]C(C)(C)C + [CH2]OC=O; 3.868
- C-O: [CH2]CC(C)(C)C + [O]C=O; 3.957
- C-O: CC(C)(C)CC[O] + [CH]=O; 4.336
- C-H: [CH2]C(C)(C)CCOC=O + [H]; 4.414
- C-H: CC(C)(C)[CH]COC=O + [H]; 4.310
- C-H: CC(C)(C)C[CH]OC=O + [H]; 4.202
- C-H: CC(C)(C)CCO[C]=O + [H]; 4.287

-----

Computed geometry of C#C[C@](C)(Cc1c[nH]c(C(N)=O)n1)[C@]12CCC[C@@H]1CC[C@H]1CC[C@H]12, C20H27N3O (isolated molecules, Å, at the energy minimum)

51
C20H27N3O
N -0.619 -4.663 -0.229
H -1.737 1.929 -0.727
H -1.837 4.773 1.574
C 0.270 -2.664 -0.205
H -0.282 3.423 2.717
H 0.977 1.504 3.379
H 1.347 -4.261 -3.492
C -0.807 3.786 -0.185
H -1.311 0.463 -2.076
H -0.989 -3.420 1.481
C -1.687 2.528 1.347
H -2.577 1.926 1.504
H 1.288 2.735 -1.240
H 2.567 0.018 1.305
H -3.356 -0.955 1.801
H 3.020 0.299 -0.983
H -0.950 4.200 -1.181
H 3.424 1.978 -0.741
C -0.752 -0.390 -1.696
C 0.085 -4.458 -1.362
N 0.904 -5.162 -3.470
H -1.416 2.329 3.476
C 0.305 1.388 2.526
C 1.057 1.607 1.227
C -1.943 3.970 0.846
H 1.032 -5.826 -4.209
C 2.463 1.055 0.998
H -0.121 0.385 2.582
H 0.144 4.147 0.208
H 1.201 2.694 1.169
H 0.114 -0.560 -2.332
H 0.917 -1.223 1.205
C 0.233 1.306 -0.045
C 0.172 -5.510 -2.393
C -0.789 2.461 2.592
N 0.640 -3.263 -1.387
C -0.512 -3.528 0.525
H 1.634 -1.095 -0.403
O -0.389 -6.584 -2.241
C 2.669 1.224 -0.527
H 3.193 1.628 1.570
H -1.108 -5.517 -0.022
C 0.708 -1.279 0.138
H -2.912 4.058 0.357
C 1.298 1.652 -1.109
C -2.490 -0.725 1.232
C -0.973 2.257 -0.020
H -1.386 -1.271 -1.763
C -0.317 -0.170 -0.232
C -1.510 -0.414 0.599
H 1.109 1.219 -2.087

Rotational constants (GHz): 0.543, 0.130, 0.123
____________

Sat 2nd May

We're getting requests from the Health and Well Being Team, to see if we can accommodate daily home visits. Suggest a max of 8, to start with and lists prepared the day before so that appropriate order can be chosen to make effective use of time. First list comes through for Sunday and I set about planning my route. Probably the closest I'm going to get to orienteering for a while.

Sun 3rd May

Devise a plan for the visits with my partner for the day. We want to spend as little time in each property as possible, so suggest a chair in the hallway so we can just step inside the house/flat briefly, complete the swabs and then depart. There's no getting away from the fact that we need to done our PPE outside the property, so all the neighbours will be watching. Do feel a bit like something out of a Sci-Fi film.

It's good fun driving the van though.


1 comment:

Ed the Unready said...

So now you're White Van Mam!